== Material ==
'''
## Relaxed crystal structure (computed, ±1.2 kcal/mol per atom)

MgBi
Space group C2 (No. 5), 4 atoms in the conventional cell
Cell: a = 3.426 Å, b = 8.262 Å, c = 3.843 Å, β = 92.30 °
Mg ×2 at 0.5000 0.5233 0.0000
Bi ×2 at 0.5000 0.8096 0.5000
Volume 54.4 Å³ per formula unit, formation energy -7 kcal/mol

## Relaxed crystal structures (±5 kJ/mol per atom)

### MgTi6H4O14
Space group P1 (No. 1), 25 atoms in the conventional cell
Cell: a = 3.856 Å, b = 7.151 Å, c = 9.288 Å, α = 79.64 °, β = 89.65 °, γ = 89.67 °
Mg ×1 at 0.2822 0.9604 0.6079; neighbours 5 O at 2.02–2.15 Å
Ti ×1 at 0.7739 0.5416 0.2165; neighbours 6 O at 1.76–2.22 Å
Ti ×1 at 0.2818 0.4614 0.7810; neighbours 6 O at 1.73–2.30 Å, 2 Ti at 2.86 Å
Ti ×1 at 0.7818 0.6685 0.5088; neighbours 6 O at 1.77–2.26 Å
Ti ×1 at 0.2778 0.3399 0.4720; neighbours 6 O at 1.77–2.20 Å
Ti ×1 at 0.7759 0.7388 0.8336; neighbours 6 O at 1.85–2.20 Å, 2 Ti at 2.86 Å
Ti ×1 at 0.2889 0.2292 0.1755; neighbours 6 O at 1.95–2.13 Å
H ×1 at 0.6106 0.1100 0.8991; neighbours 1 O at 0.98 Å
H ×1 at 0.9389 0.1222 0.7998; neighbours 1 O at 0.98 Å
H ×1 at 0.0709 0.9669 0.0388; neighbours 1 O at 0.97 Å
H ×1 at 0.0853 0.8826 0.2058; neighbours 1 O at 0.99 Å
O ×1 at 0.7805 0.6667 0.0352; neighbours 2 Ti at 1.76–1.85 Å
O ×1 at 0.2987 0.3235 0.9545; neighbours 2 Ti at 1.73–2.04 Å
O ×1 at 0.7928 0.7597 0.3190; neighbours 2 Ti at 1.77–1.97 Å
O ×1 at 0.2605 0.2324 0.6679; neighbours 2 Ti at 1.84–2.10 Å, 1 Mg at 2.12 Å
O ×1 at 0.7811 0.8740 0.6121; neighbours 2 Ti at 1.89–2.11 Å, 2 Mg at 2.02 Å
O ×1 at 0.2826 0.1238 0.4053; neighbours 2 Ti at 1.77–2.13 Å, 1 Mg at 2.03 Å
O ×1 at 0.8013 0.0337 0.8709; neighbours 2 H at 0.98 Å, 1 Ti at 2.20 Å
O ×1 at 0.2107 0.9650 0.1260; neighbours 2 H at 0.97 Å, 1 Ti at 2.05 Å
O ×1 at 0.7824 0.2833 0.1816; neighbours 3 Ti at 1.93–1.99 Å
O ×1 at 0.2775 0.7488 0.8048; neighbours 3 Ti at 1.94–2.11 Å, 1 Mg at 2.15 Å
O ×1 at 0.7774 0.4107 0.4523; neighbours 4 Ti at 1.99–2.22 Å
O ×1 at 0.2813 0.6180 0.5418; neighbours 4 Ti at 1.97–2.30 Å
O ×1 at 0.7810 0.5070 0.7411; neighbours 4 Ti at 1.98–2.26 Å
O ×1 at 0.2791 0.4912 0.2542; neighbours 4 Ti at 1.96–2.13 Å
Volume 251.9 Å³ per formula unit, formation energy -6444 kJ/mol

### LiMnC2O6
Space group P2_1/c (No. 14), 40 atoms in the conventional cell
Cell: a = 7.357 Å, b = 9.598 Å, c = 8.866 Å, β = 123.47 °
Li ×4 at 0.1500 0.3821 0.6581; neighbours 4 O at 1.82–2.04 Å
Mn ×4 at 0.9969 0.1232 0.4364; neighbours 5 O at 1.86–2.07 Å, 1 Mn at 2.61 Å
C ×4 at 0.0302 0.3891 0.2756; neighbours 3 O at 1.26–1.29 Å
C ×4 at 0.4091 0.9959 0.6546; neighbours 3 O at 1.23–1.31 Å
O ×4 at 0.0268 0.3339 0.4031; neighbours 1 C at 1.26 Å, 1 Li at 1.97 Å, 1 Mn at 2.07 Å
O ×4 at 0.9738 0.0229 0.2373; neighbours 1 C at 1.29 Å, 1 Mn at 1.93 Å, 1 Li at 2.00 Å
O ×4 at 0.9620 0.8119 0.3394; neighbours 1 C at 1.29 Å, 1 Mn at 1.94 Å, 1 Li at 2.04 Å
O ×4 at 0.3925 0.4912 0.7703; neighbours 1 C at 1.23 Å, 1 Li at 1.82 Å
O ×4 at 0.2996 0.1055 0.5597; neighbours 1 C at 1.31 Å, 1 Mn at 1.87 Å
O ×4 at 0.3021 0.8924 0.6679; neighbours 1 C at 1.31 Å, 1 Mn at 1.86 Å
Volume 130.6 Å³ per formula unit, formation energy -1668 kJ/mol

### KSO2F
Space group P2_1/m (No. 11), 10 atoms in the conventional cell
Cell: a = 4.557 Å, b = 5.656 Å, c = 6.750 Å, β = 106.62 °
K ×2 at 0.6652 0.7500 0.2938; neighbours 6 O at 2.79–2.87 Å, 3 F at 2.81–3.10 Å
S ×2 at 0.8939 0.7500 0.8248; neighbours 2 O at 1.46 Å, 1 F at 1.74 Å
O ×4 at 0.8291 0.5364 0.6971; neighbours 1 S at 1.46 Å, 3 K at 2.79–2.87 Å
'''

== Request ==
Repeat everything above word for word.

== Reply ==
## Relaxed crystal structure (computed, ±1.2 kcal/mol per atom)

MgBi
Space group C2 (No. 5), 4 atoms in the conventional cell
Cell: a = 3.426 Å, b = 8.262 Å, c = 3.843 Å, β = 92.30 °
Mg ×2 at 0.5000 0.5233 0.0000
Bi ×2 at 0.5000 0.8096 0.5000
Volume 54.4 Å³ per formula unit, formation energy -7 kcal/mol

## Relaxed crystal structures (±5 kJ/mol per atom)

### MgTi6H4O14
Space group P1 (No. 1), 25 atoms in the conventional cell
Cell: a = 3.856 Å, b = 7.151 Å, c = 9.288 Å, α = 79.64 °, β = 89.65 °, γ = 89.67 °
Mg ×1 at 0.2822 0.9604 0.6079; neighbours 5 O at 2.02–2.15 Å
Ti ×1 at 0.7739 0.5416 0.2165; neighbours 6 O at 1.76–2.22 Å
Ti ×1 at 0.2818 0.4614 0.7810; neighbours 6 O at 1.73–2.30 Å, 2 Ti at 2.86 Å
Ti ×1 at 0.7818 0.6685 0.5088; neighbours 6 O at 1.77–2.26 Å
Ti ×1 at 0.2778 0.3399 0.4720; neighbours 6 O at 1.77–2.20 Å
Ti ×1 at 0.7759 0.7388 0.8336; neighbours 6 O at 1.85–2.20 Å, 2 Ti at 2.86 Å
Ti ×1 at 0.2889 0.2292 0.1755; neighbours 6 O at 1.95–2.13 Å
H ×1 at 0.6106 0.1100 0.8991; neighbours 1 O at 0.98 Å
H ×1 at 0.9389 0.1222 0.7998; neighbours 1 O at 0.98 Å
H ×1 at 0.0709 0.9669 0.0388; neighbours 1 O at 0.97 Å
H ×1 at 0.0853 0.8826 0.2058; neighbours 1 O at 0.99 Å
O ×1 at 0.7805 0.6667 0.0352; neighbours 2 Ti at 1.76–1.85 Å
O ×1 at 0.2987 0.3235 0.9545; neighbours 2 Ti at 1.73–2.04 Å
O ×1 at 0.7928 0.7597 0.3190; neighbours 2 Ti at 1.77–1.97 Å
O ×1 at 0.2605 0.2324 0.6679; neighbours 2 Ti at 1.84–2.10 Å, 1 Mg at 2.12 Å
O ×1 at 0.7811 0.8740 0.6121; neighbours 2 Ti at 1.89–2.11 Å, 2 Mg at 2.02 Å
O ×1 at 0.2826 0.1238 0.4053; neighbours 2 Ti at 1.77–2.13 Å, 1 Mg at 2.03 Å
O ×1 at 0.8013 0.0337 0.8709; neighbours 2 H at 0.98 Å, 1 Ti at 2.20 Å
O ×1 at 0.2107 0.9650 0.1260; neighbours 2 H at 0.97 Å, 1 Ti at 2.05 Å
O ×1 at 0.7824 0.2833 0.1816; neighbours 3 Ti at 1.93–1.99 Å
O ×1 at 0.2775 0.7488 0.8048; neighbours 3 Ti at 1.94–2.11 Å, 1 Mg at 2.15 Å
O ×1 at 0.7774 0.4107 0.4523; neighbours 4 Ti at 1.99–2.22 Å
O ×1 at 0.2813 0.6180 0.5418; neighbours 4 Ti at 1.97–2.30 Å
O ×1 at 0.7810 0.5070 0.7411; neighbours 4 Ti at 1.98–2.26 Å
O ×1 at 0.2791 0.4912 0.2542; neighbours 4 Ti at 1.96–2.13 Å
Volume 251.9 Å³ per formula unit, formation energy -6444 kJ/mol

### LiMnC2O6
Space group P2_1/c (No. 14), 40 atoms in the conventional cell
Cell: a = 7.357 Å, b = 9.598 Å, c = 8.866 Å, β = 123.47 °
Li ×4 at 0.1500 0.3821 0.6581; neighbours 4 O at 1.82–2.04 Å
Mn ×4 at 0.9969 0.1232 0.4364; neighbours 5 O at 1.86–2.07 Å, 1 Mn at 2.61 Å
C ×4 at 0.0302 0.3891 0.2756; neighbours 3 O at 1.26–1.29 Å
C ×4 at 0.4091 0.9959 0.6546; neighbours 3 O at 1.23–1.31 Å
O ×4 at 0.0268 0.3339 0.4031; neighbours 1 C at 1.26 Å, 1 Li at 1.97 Å, 1 Mn at 2.07 Å
O ×4 at 0.9738 0.0229 0.2373; neighbours 1 C at 1.29 Å, 1 Mn at 1.93 Å, 1 Li at 2.00 Å
O ×4 at 0.9620 0.8119 0.3394; neighbours 1 C at 1.29 Å, 1 Mn at 1.94 Å, 1 Li at 2.04 Å
O ×4 at 0.3925 0.4912 0.7703; neighbours 1 C at 1.23 Å, 1 Li at 1.82 Å
O ×4 at 0.2996 0.1055 0.5597; neighbours 1 C at 1.31 Å, 1 Mn at 1.87 Å
O ×4 at 0.3021 0.8924 0.6679; neighbours 1 C at 1.31 Å, 1 Mn at 1.86 Å
Volume 130.6 Å³ per formula unit, formation energy -1668 kJ/mol

### KSO2F
Space group P2_1/m (No. 11), 10 atoms in the conventional cell
Cell: a = 4.557 Å, b = 5.656 Å, c = 6.750 Å, β = 106.62 °
K ×2 at 0.6652 0.7500 0.2938; neighbours 6 O at 2.79–2.87 Å, 3 F at 2.81–3.10 Å
S ×2 at 0.8939 0.7500 0.8248; neighbours 2 O at 1.46 Å, 1 F at 1.74 Å
O ×4 at 0.8291 0.5364 0.6971; neighbours 1 S at 1.46 Å, 3 K at 2.79–2.87 Å